Monday, August 04, 2008


In my younger days, I felt completely independent and thought I knew what was best in my life. And, so what if I was wrong about some decision? After all it was my life to make or mess up. But, then I got married and soon we had a new son. Because of these loved ones in my life, I began to realize that my personal decisions extended to the help or hurt of others who were important to me. Of course, I was only just beginning to recognize a truth that had always been true. My decisions always impacted others, I just lacked enough love to perceive how much I could hurt my siblings, parents, and friends.

The piece is interrupted here by numbers from a calculation:
'''
## Conformers of CS[C@H]1C[C@H]([N+](=O)[O-])C[C@@H]1S(C)(=O)=O, calculated (gas phase, atoms numbered as in the SMILES, hydrogens last, ±0.1 kcal/mol)

{"conformer": "1", "shape": "C1-S2-C3-C4 172°; C4-C5-N6-O7 25°; C9-C10-S11-C12 61°", "delta_e_kcal_per_mol": 0.00}
{"conformer": "2", "shape": "C1-S2-C3-C4 174°; C4-C5-N6-O7 119°; C9-C10-S11-C12 -64°", "delta_e_kcal_per_mol": 0.13}
{"conformer": "3", "shape": "C1-S2-C3-C4 72°; C4-C5-N6-O7 124°; C9-C10-S11-C12 173°", "delta_e_kcal_per_mol": 0.17}
{"conformer": "4", "shape": "C1-S2-C3-C4 72°; C4-C5-N6-O7 34°; C9-C10-S11-C12 71°", "delta_e_kcal_per_mol": 0.90}
{"conformer": "5", "shape": "C1-S2-C3-C4 -56°; C4-C5-N6-O7 -59°; C9-C10-S11-C12 175°", "delta_e_kcal_per_mol": 1.15}
'''

I reached out day after day
to a people who turned their backs on me,
People who make wrong turns,
who insist on doing things their own way.
(Isaiah 65:2)

There are some who are embarrassed about some of their past actions. So now, pride tends to hold them back from fellowship. Some have chosen to become "too busy" to be involved in spiritual growth activities. A person like this may be sacrificing his family on the altar of his pride. Except for the grace of God, pride will have its own way. May God have mercy on him and help him to have the love to see the truth that we are all sinners and have all done things that we are now ashamed of.

Other men are constantly tempted to make the "things that are seen" into important goals, projects and priorities. We want bigger buildings, nicer cars, prettier women, higher pay and better seats in the arena. And, please don't bother us with words about knowing God or spreading God's Kingdom. We're too busy and too proud. Solomon carried these kind of goals to the extreme and found only -- "smoke".

King Solomon had incredible wisdom and was able to organize huge projects, judge difficult cases and compose proverbs to guide others. He is even the writer of a few books in the Bible. Yet, his incredible personal wisdom was not sufficient to sustain him for his whole life. He failed to continue to seek to know God's ways, God's priorities and God's love. As a result, Solomon experienced the frustration expressed in Ecclesiastes. Which of us is wiser than Solomon and, therefore, no longer need to seek God? The "wisdom" of man doing things his own way has destroyed so many families, nations, and churches.

Look at that man, bloated by self-importance— full of himself but soul-empty.
But the person in right standing before God through loyal and steady believing is fully alive, really alive. (Habakkuk 2:4)

Let's move closer to God and start giving a little more time, maybe 5 or 10 minutes, every day reading His Word, seeking His priorities and knowing His love. Incredibly, the Creator, the King of Kings is reaching out to us. The great I AM is inviting each of us into a deeper relationship with Him while Pride calls us to trust ourselves. Who are we listening to?

1 comment:

  1. I keep thinking about Jesus' definition of eternal life in John 17 which is to know God and Jesus Christ whom He sent. Now that is really living!
